+++
Distorted molecules, calculated positions (Å) and forces (meV/Å, ±9). Atoms in the order of the SMILES, hydrogens last

## [SiH3]CSCC1CC1

Energy above the relaxed shape: 2710 meV

atom,x (Å),y (Å),z (Å),Fx (meV/Å),Fy (meV/Å),Fz (meV/Å)
Si1,2.504,-2.189,0.970,-2379,-235,1349
C2,1.264,-0.776,0.539,1446,-3317,-2566
S3,0.566,-1.244,-1.077,-272,-684,-35
C4,-0.473,0.221,-1.507,5870,16,5152
C5,-1.451,0.423,-0.541,-3835,4705,2319
C6,-1.314,1.415,0.557,-3742,-1435,47
C7,-2.296,1.948,-0.583,8763,-3094,947
H8,3.066,-1.895,2.296,222,126,22
H9,3.517,-2.404,0.011,844,-9,-930
H10,1.664,-3.431,1.160,470,355,-207
H11,1.891,0.007,0.371,1480,2737,-239
H12,0.565,-0.614,1.253,-2061,441,2163
H13,0.335,0.963,-1.428,-618,493,-273
H14,-0.746,0.157,-2.411,-2096,-844,-6751
H15,-2.159,-0.259,-0.255,-1393,-2183,-136
H16,-1.821,1.222,1.502,113,-397,-213
H17,-0.364,1.713,0.738,2614,1891,65
H18,-3.255,1.934,-0.379,-4303,449,629
H19,-1.580,2.620,-0.999,-1122,987,-1345

Bond to hydrogen, length, relaxed length, force on H away from its neighbour:
Si1–H8 1.470 1.476 130
Si1–H9 1.411 1.474 1239
Si1–H10 1.511 1.475 -579
C2–H11 1.017 1.093 3059
C2–H12 1.012 1.090 3019
C4–H13 1.100 1.093 -141
C4–H14 0.946 1.091 7110
C5–H15 1.024 1.081 2380
C6–H16 1.090 1.080 -167
C6–H17 1.012 1.080 3022
C7–H18 0.981 1.079 4333
C7–H19 1.066 1.080 393

## [SiH3]c1ccc([SiH3])cc1

Energy above the relaxed shape: 201 meV

atom,x (Å),y (Å),z (Å),Fx (meV/Å),Fy (meV/Å),Fz (meV/Å)
Si1,-1.508,-1.614,-2.409,113,162,-20
C2,-0.630,-0.721,-1.005,-855,-580,-824
C3,-1.289,-0.526,0.196,1937,986,570
C4,-0.613,0.190,1.208,-687,95,990
C5,0.675,0.730,1.038,-894,-530,-435
Si6,1.516,1.625,2.454,395,-347,-876
C7,1.253,0.525,-0.242,1151,1324,2510
C8,0.646,-0.190,-1.197,-1110,-654,-787
H9,-2.440,-2.625,-1.879,0,-26,77
H10,-0.504,-2.260,-3.273,33,-47,-9
H11,-2.293,-0.686,-3.260,83,-11,130
H12,-2.249,-0.913,0.377,-1056,-398,172
H13,-1.147,0.334,2.181,551,-122,-881
H14,2.415,2.628,1.862,109,97,45
H15,2.301,0.705,3.283,110,-136,66
H16,0.541,2.261,3.293,-587,346,422
H17,2.230,0.956,-0.388,245,0,-325
H18,1.122,-0.325,-2.132,462,-160,-826

Bond to hydrogen, length, relaxed length, force on H away from its neighbour:
Si1–H9 1.474 1.476 46
Si1–H10 1.474 1.476 48
Si1–H11 1.484 1.477 -125
C3–H12 1.051 1.083 1141
C4–H13 1.119 1.083 -1045
Si6–H14 1.471 1.476 115
Si6–H15 1.466 1.476 182
Si6–H16 1.435 1.476 799
C7–H17 1.078 1.083 266
C8–H18 1.058 1.083 958

## C=C[C@H](N/C=C/F)c1ccc(Cl)cc1

Energy above the relaxed shape: 412 meV

atom,x (Å),y (Å),z (Å),Fx (meV/Å),Fy (meV/Å),Fz (meV/Å)
C1,2.190,-2.577,-0.174,-1497,594,829
C2,1.089,-2.032,0.351,643,1265,-540
C3,0.870,-0.535,0.447,1467,571,-29
N4,0.785,-0.134,1.856,-58,-2130,-329
C5,0.951,1.164,2.226,-78,1342,-1333
C6,0.925,2.198,1.364,478,1434,2903
F7,1.073,3.488,1.954,-275,-1696,-991
C8,-0.318,-0.083,-0.352,-729,221,-716
C9,-0.178,0.216,-1.724,-955,-258,1183
C10,-1.289,0.566,-2.489,-85,-37,159
C11,-2.528,0.619,-1.886,-1419,-93,1762
Cl12,-3.970,1.069,-2.796,657,-160,159
C13,-2.727,0.335,-0.486,2393,221,-1832
C14,-1.585,0.003,0.252,-85,-288,-242
H15,2.247,-3.620,-0.219,300,-1361,-217
H16,2.988,-1.990,-0.521,908,627,-377
H17,0.260,-2.606,0.657,-748,-851,413
H18,1.772,-0.048,-0.018,-529,-255,327
H19,1.283,-0.797,2.441,-201,301,-87
H20,1.039,1.341,3.273,174,215,502
H21,0.750,2.235,0.333,-108,42,-1058
H22,0.770,0.136,-2.187,810,-1,-339
H23,-1.208,0.794,-3.538,93,14,-122
H24,-3.665,0.418,-0.020,-1034,55,249
H25,-1.646,-0.254,1.311,-124,229,-273
+++

Copy the lines above exactly.

Distorted molecules, calculated positions (Å) and forces (meV/Å, ±9). Atoms in the order of the SMILES, hydrogens last

## [SiH3]CSCC1CC1

Energy above the relaxed shape: 2710 meV

atom,x (Å),y (Å),z (Å),Fx (meV/Å),Fy (meV/Å),Fz (meV/Å)
Si1,2.504,-2.189,0.970,-2379,-235,1349
C2,1.264,-0.776,0.539,1446,-3317,-2566
S3,0.566,-1.244,-1.077,-272,-684,-35
C4,-0.473,0.221,-1.507,5870,16,5152
C5,-1.451,0.423,-0.541,-3835,4705,2319
C6,-1.314,1.415,0.557,-3742,-1435,47
C7,-2.296,1.948,-0.583,8763,-3094,947
H8,3.066,-1.895,2.296,222,126,22
H9,3.517,-2.404,0.011,844,-9,-930
H10,1.664,-3.431,1.160,470,355,-207
H11,1.891,0.007,0.371,1480,2737,-239
H12,0.565,-0.614,1.253,-2061,441,2163
H13,0.335,0.963,-1.428,-618,493,-273
H14,-0.746,0.157,-2.411,-2096,-844,-6751
H15,-2.159,-0.259,-0.255,-1393,-2183,-136
H16,-1.821,1.222,1.502,113,-397,-213
H17,-0.364,1.713,0.738,2614,1891,65
H18,-3.255,1.934,-0.379,-4303,449,629
H19,-1.580,2.620,-0.999,-1122,987,-1345

Bond to hydrogen, length, relaxed length, force on H away from its neighbour:
Si1–H8 1.470 1.476 130
Si1–H9 1.411 1.474 1239
Si1–H10 1.511 1.475 -579
C2–H11 1.017 1.093 3059
C2–H12 1.012 1.090 3019
C4–H13 1.100 1.093 -141
C4–H14 0.946 1.091 7110
C5–H15 1.024 1.081 2380
C6–H16 1.090 1.080 -167
C6–H17 1.012 1.080 3022
C7–H18 0.981 1.079 4333
C7–H19 1.066 1.080 393

## [SiH3]c1ccc([SiH3])cc1

Energy above the relaxed shape: 201 meV

atom,x (Å),y (Å),z (Å),Fx (meV/Å),Fy (meV/Å),Fz (meV/Å)
Si1,-1.508,-1.614,-2.409,113,162,-20
C2,-0.630,-0.721,-1.005,-855,-580,-824
C3,-1.289,-0.526,0.196,1937,986,570
C4,-0.613,0.190,1.208,-687,95,990
C5,0.675,0.730,1.038,-894,-530,-435
Si6,1.516,1.625,2.454,395,-347,-876
C7,1.253,0.525,-0.242,1151,1324,2510
C8,0.646,-0.190,-1.197,-1110,-654,-787
H9,-2.440,-2.625,-1.879,0,-26,77
H10,-0.504,-2.260,-3.273,33,-47,-9
H11,-2.293,-0.686,-3.260,83,-11,130
H12,-2.249,-0.913,0.377,-1056,-398,172
H13,-1.147,0.334,2.181,551,-122,-881
H14,2.415,2.628,1.862,109,97,45
H15,2.301,0.705,3.283,110,-136,66
H16,0.541,2.261,3.293,-587,346,422
H17,2.230,0.956,-0.388,245,0,-325
H18,1.122,-0.325,-2.132,462,-160,-826

Bond to hydrogen, length, relaxed length, force on H away from its neighbour:
Si1–H9 1.474 1.476 46
Si1–H10 1.474 1.476 48
Si1–H11 1.484 1.477 -125
C3–H12 1.051 1.083 1141
C4–H13 1.119 1.083 -1045
Si6–H14 1.471 1.476 115
Si6–H15 1.466 1.476 182
Si6–H16 1.435 1.476 799
C7–H17 1.078 1.083 266
C8–H18 1.058 1.083 958

## C=C[C@H](N/C=C/F)c1ccc(Cl)cc1

Energy above the relaxed shape: 412 meV

atom,x (Å),y (Å),z (Å),Fx (meV/Å),Fy (meV/Å),Fz (meV/Å)
C1,2.190,-2.577,-0.174,-1497,594,829
C2,1.089,-2.032,0.351,643,1265,-540
C3,0.870,-0.535,0.447,1467,571,-29
N4,0.785,-0.134,1.856,-58,-2130,-329
C5,0.951,1.164,2.226,-78,1342,-1333
C6,0.925,2.198,1.364,478,1434,2903
F7,1.073,3.488,1.954,-275,-1696,-991
C8,-0.318,-0.083,-0.352,-729,221,-716
C9,-0.178,0.216,-1.724,-955,-258,1183
C10,-1.289,0.566,-2.489,-85,-37,159
C11,-2.528,0.619,-1.886,-1419,-93,1762
Cl12,-3.970,1.069,-2.796,657,-160,159
C13,-2.727,0.335,-0.486,2393,221,-1832
C14,-1.585,0.003,0.252,-85,-288,-242
H15,2.247,-3.620,-0.219,300,-1361,-217
H16,2.988,-1.990,-0.521,908,627,-377
H17,0.260,-2.606,0.657,-748,-851,413
H18,1.772,-0.048,-0.018,-529,-255,327
H19,1.283,-0.797,2.441,-201,301,-87
H20,1.039,1.341,3.273,174,215,502
H21,0.750,2.235,0.333,-108,42,-1058
H22,0.770,0.136,-2.187,810,-1,-339
H23,-1.208,0.794,-3.538,93,14,-122
H24,-3.665,0.418,-0.020,-1034,55,249
H25,-1.646,-0.254,1.311,-124,229,-273

Codes and Conventions
James Phillips
What are codes and conventions?
- The codes and conventions of music videos are the different techniques used to construct meaning in them.
- These techniques can be divided into two types; technical and symbolic.
Technical Codes
How meaning is conveyed using technical equipment e.g the way the way camera angles are used, different types of shots, sound either diegetic and non-diegetic sound, the pace and style of editing, and the genre.
Symbolic Codes
Symbolic techniques are ways of showing meanings beyond what you can see for example through, facial expressions, gestures, poses and mis en scene.
Codes and conventions
- The conventions of a music video vary depending on genre of music. However, the general conventions include;
- The Style
- The Camera
- The Editing Techniques
- The Sound (non diegetic and diegetic)
- Mis en Scene – props, lighting, costume – hair and makeup, location/setting, and colours.
Performance vs Narrative
Performance – Performance is when the music video consists mainly of the artists performing in the video. The artist continuously performing the song and there is no narrative or any other scenes in the video. This style of music video isn’t as common, as music videos that are solely dedicated to performance are not that popular, because target audiences would not be able to engage with the song or video.
A Narrative music video follows a story line, there are two types of narrative Linear and Fragmented A linear narrative starts a story at the beginning, goes on through the middle, and ends at the end. A fragmented narrative is one that doesn't.
Mixture is a combination of performance and narrative this is usually found in music videos as it is hard to have a pure performance or narrative, by using both performance and narrative the video can be made more interesting and enjoyable to watch for example In Kelly Clarkson's video - 'Since you've been gone'.
Cameo is were a band or artist features in the narrative but does not perform . A good example of this is Drake and Rihanna's - 'What's My Name' were both artists in this case play apart in the narrative but do not perform.
The way the camera is used is crucial in producing a music video. It can have and create different effects by the different Angles, and Movements. In general every music video uses a variety of camera Shots, Angles and Movements to create different techniques and to make the video different and unique in its own way, to other music videos.
Editing is the process that concludes the making of the music video. When you edit, you cut scenes down, add special effects and add the track to the music video etc..The editing consists of the following things: -Jump Cutting -CGI effects (the process used for generating animated images by using computer graphics).
Sound consists of two main forms diegetic sound which is already present in the film and non - diegetic sound which can be edited in. Sound is absolutely essential in any music video as this is the main reason for why people watch and listen to them, to gain a sense of art via different artists’. Sound, like footage can be edited to create different effects and variations to the normal vocals that we hear.
Sound Parallel sound is when the music matches the mood of the video. An example would be if the song was slow then the video would also be slow to go with the mood of the song. Also, if it was a sad song then the video would also be sad. Some music videos have diegetic sound, where they include sound from the surroundings, such as birds, police sirens that make the video seem more realistic. However, the music itself is non-diegetic sound.
Mise en scene
The Mis en scene for music videos focuses on the lighting, props, costume, hair and makeup, location, and colour these elements usually depend on the genre of the music video and the style. These elements are also important in contributing towards the chosen genre. They are used to convey the importance of the people in the music videos. They are also used to represent certain characters in different ways.
Lighting – how the scene is lit / artificial lights/ side lights
Props – performance equipment, band merchandise
Costume - certain outfits
Hair and makeup – style of the artist
Location – concert halls venues, streets etc
Colour - Specific colours representing a mood
By jxmesp
- 931